Bilde av Al-Mahdi, Rania
Bilde av Al-Mahdi, Rania
Førsteamanuensis Institutt for klinisk odontologi +4777645147 Tromsø Her finner du meg

Rania Al-Mahdi


Koordinator for første og andre år på tannlegeutdanningen

  • Rania Ali Muhsen Al-Mahdi, Berit Tømmerås, Synnøve Bække :
    AMY1 gene copy number associated with xerostomia and Sjögren's syndrome: a cross-sectional study
    BMC Oral Health 2025 DOI
  • Rania Al-Mahdi, Hesham Al-Sharani, Mohammed Al-Haroni, Esam Halboub :
    Associations of the activity and concentration of carbonic anhydrase VI with susceptibility to dental caries: A systematic review and meta-analysis
    Clinical and Experimental Dental Research 2023 ARKIV / DOI
  • Rania Ali Muhsen Al-Mahdi, Lina Stangvaltaite-Mouhat, Jolanta Aleksejuniene, Indre Stankeviciene, Berit Tømmerås, Alina Puriene m.fl.:
    Association between Carbonic Anhydrase VI Gene Copy Number Variations and Dental Caries Experience
    Caries Research 2022 ARKIV / DOI
  • Sergei Nikolaevich Drachev, Alexandra S. Galieva, TN Yushmanova, Elena A. Polivanaya, Lina Stangvaltaite-Mouhat, Rania Al-Mahdi m.fl.:
    Restorative treatment decisions for carious lesions: Do Russian dentists and dental students apply minimal intervention dentistry?
    BMC Oral Health 15. desember 2021 ARKIV / DOI
  • Andrew Smith, Rania Al-Mahdi, William Malcolm, Nikolaus Palmer, Gunnar Dahlen, Mohammed Al-Haroni :
    Comparison of antimicrobial prescribing for dental and oral infections in England and Scotland with Norway and Sweden and their relative contribution to national consumption 2010-2016
    BMC Oral Health 2020 ARKIV / DOI
  • Joseph Diab, Rania Al-Mahdi, Sandra Gouveia, Terkel Hansen, Einar Jensen, Rasmus Goll m.fl.:
    A Quantitative Analysis of Colonic Mucosal Oxylipins and Endocannabinoids in Treatment-Naïve and Deep Remission Ulcerative Colitis Patients and the Potential Link With Cytokine Gene Expression
    Inflammatory Bowel Diseases 2018 ARKIV / DOI
  • Maria Perander, Rania Al-Mahdi, Thomas Clemens Jensen, Jennifer Ann Lillebo Nunn, Hanne Kildalsen, Bjarne Herold Johansen m.fl.:
    Regulation of atypical MAP kinases ERK3 and ERK4 by the phosphatase DUSP2
    Scientific Reports 2017 ARKIV / DOI
  • Rania Al-Mahdi, Nouf Babteen, Kiruthikah Thillai, Mark Holt, Bjarne Herold Johansen, Hilde Ljones Wetting m.fl.:
    A novel role for atypical MAPK kinase ERK3 in regulating breast cancer cell morphology and migration
    Cell Adhesion & Migration 2015 DOI
  • Joseph Diab, Rania Al-Mahdi, Sandra Gouveia, Terkel Hansen, Einar Jensen, Rasmus Goll m.fl.:
    Analysis of Colonic Mucosal Oxylipins and Endocannabinoids in Inflammatory Bowel Disease
  • Joseph Diab, Rania Al-Mahdi, Sandra Gouveia, Terkel Hansen, Thomas Moritz, Einar Jensen m.fl.:
    A quantitative analysis of colonic mucosal oxylipins and endocannabinoids in Ulcerative Colitis patients and cytokines gene expression

  • De 50 siste resultatene fra Cristin vises på siden. Se alle arbeider i Cristin her →


    Dental Caries and Genetics

    Salivary Proteins


    Integrert master i odontologi:

    1- ODO-1004 Master i odontologi 1. studieår, Delemne 1.6. Introduksjon til oral helse og klinisk odontologi (Delemneleder)

    2- ODO-1004 Master i odontologi 1. studieår Delemne 1.6. Introduksjon til oral helse og klinisk odontologi (Introduksjon til eksperimentell odontologi og Case 1A &B)

    3- ODO-2010 Oral anatomi og fysiologi (Tannmorfologi, Mikroskoperingskurs og Slimhinneklinikken)

    4- ODO-3901 Masteroppgave

    5- ODO-3920 Prosjektoppgave (forskerlinje)

    6- MED-1501 Medisin 1.studieår (Delemne 1.2 (Case 1 ))

    Bachelor i tannpleie:

    1- TPL-1004 Biomedisinske basalfag (Emneleder)

    2- TPL-1010 Klinisk Tannpleie II (Farmakolgi)

    3- TPL-1014/HEL-1700 Klinisk Tannpleie III (Grunnleggende statistikk)

    Medlem i forskningsgruppe



    Pedagogical Basic Competence for Higher Education, UiT The Arctic University of Norway 2021

    Doctor of philosophy (PhD), UiT The Arctic University of Norway 2015

    Master in human cell biology (MSc), University of Bergen, Norway 2009

    College of Dentistry (BDS), University of Science and Technology, Yemen 2000



    Associated professor              Department of Clinical Dentistry, UiT The Arctic University of Norway  2022-

    Postdoctoral research fellow  Department of Clinical Dentistry, UiT The Arctic University of Norway 2019-2022

    Senior laboratory manager     Department of Clinical Medicine, research group of gastroenterology and nutrition, UiT The Arctic University of Norway 2016-2019

    Doctoral research fellow        Department of Pharmasy, UiT The Arctic University of Norway 2010-2015

    Doctoral research fellow        King ́s College London, United Kindom (Guest PhD student) 2012-2013

Next comes a table of results. The text continues afterwards.
=====
# Crystal structures (calculated, ±0.03 eV/atom)

Co3P6O20
Space group C222_1 (No. 20), 116 atoms in the conventional cell
Cell: a = 9.816 Å, b = 12.877 Å, c = 12.043 Å
Co ×4; neighbours 6 O at 1.83–1.88 Å
Co ×4; neighbours 4 O at 1.82–1.84 Å
Co ×4; neighbours 6 O at 1.95–1.98 Å
P ×8; neighbours 4 O at 1.49–1.61 Å
P ×8; neighbours 4 O at 1.48–1.59 Å
P ×8; neighbours 4 O at 1.49–1.62 Å
O ×8; neighbours 2 P at 1.59–1.61 Å
O ×8; neighbours 1 P at 1.49 Å, 1 Co at 1.98 Å
O ×8; neighbours 1 P at 1.49 Å, 1 Co at 1.95 Å
O ×8; neighbours 1 P at 1.51 Å, 1 Co at 1.86 Å
O ×8; neighbours 1 P at 1.52 Å, 1 Co at 1.82 Å
O ×8; neighbours 1 P at 1.53 Å, 1 Co at 1.84 Å
O ×8; neighbours 1 P at 1.48 Å, 1 Co at 1.95 Å
O ×8; neighbours 1 P at 1.52 Å, 1 Co at 1.88 Å
O ×8; neighbours 2 P at 1.57–1.62 Å
O ×8; neighbours 1 P at 1.51 Å, 1 Co at 1.83 Å
Volume 380.5 Å³ per formula unit, formation energy -1.999 eV/atom

Co2PO5
Space group Imma (No. 74), 32 atoms in the conventional cell
Cell: a = 5.289 Å, b = 5.351 Å, c = 12.143 Å
Co ×4; neighbours 6 O at 1.92–2.05 Å
Co ×4; neighbours 6 O at 2.02–2.12 Å
P ×4; neighbours 4 O at 1.53 Å
O ×8; neighbours 1 P at 1.54 Å, 2 Co at 2.05 Å
O ×8; neighbours 1 P at 1.53 Å, 2 Co at 2.02 Å
O ×4; neighbours 4 Co at 1.92–2.12 Å
Volume 85.9 Å³ per formula unit, formation energy -1.825 eV/atom


# Crystal structures (±0.7 kcal/mol per atom)

Co2P2O7
Space group P2_1/c (No. 14), 44 atoms in the conventional cell
Cell: a = 6.985 Å, b = 8.326 Å, c = 8.981 Å, β = 113.66 °
Co ×4 at 0.3016 0.9415 0.6764; neighbours 5 O at 1.96–2.11 Å
Co ×4 at 0.7672 0.4290 0.3915; neighbours 6 O at 2.06–2.15 Å
P ×4 at 0.4676 0.2746 0.0324; neighbours 4 O at 1.52–1.58 Å
P ×4 at 0.0590 0.2685 0.7418; neighbours 4 O at 1.49–1.60 Å
O ×4 at 0.4456 0.1126 0.1027; neighbours 1 P at 1.52 Å, 2 Co at 2.11–2.15 Å
O ×4 at 0.5191 0.4098 0.1560; neighbours 1 P at 1.52 Å, 2 Co at 2.02–2.14 Å
O ×4 at 0.1128 0.1110 0.6888; neighbours 1 P at 1.49 Å, 1 Co at 1.96 Å
O ×4 at 0.0227 0.4028 0.6186; neighbours 1 P at 1.52 Å, 2 Co at 2.06–2.11 Å
O ×4 at 0.2498 0.1698 0.4005; neighbours 2 P at 1.58–1.60 Å
O ×4 at 0.6207 0.2354 0.4506; neighbours 1 P at 1.52 Å, 2 Co at 2.07–2.09 Å
O ×4 at 0.8796 0.2410 0.2968; neighbours 1 P at 1.52 Å, 2 Co at 2.05–2.08 Å
Volume 119.6 Å³ per formula unit, formation energy -549 kcal/mol

CoP2O7
Space group C2/c (No. 15), 80 atoms in the conventional cell
Cell: a = 9.181 Å, b = 7.799 Å, c = 12.600 Å, β = 109.86 °
Co ×8 at 0.6489 0.7714 0.1456; neighbours 6 O at 1.84–1.89 Å
P ×8 at 0.6635 0.4121 0.8638; neighbours 4 O at 1.51–1.59 Å
P ×8 at 0.3759 0.0442 0.0733; neighbours 4 O at 1.51–1.58 Å
O ×8 at 0.7050 0.0993 0.0157; neighbours 2 P at 1.58 Å
O ×8 at 0.2762 0.0878 0.1434; neighbours 1 P at 1.51 Å, 1 Co at 1.85 Å
O ×8 at 0.4004 0.2018 0.0076; neighbours 1 P at 1.54 Å, 1 Co at 1.84 Å
O ×8 at 0.8002 0.7611 0.7008; neighbours 1 P at 1.53 Å, 1 Co at 1.85 Å
O ×8 at 0.4737 0.9644 0.3523; neighbours 1 P at 1.51 Å, 1 Co at 1.89 Å
O ×8 at 0.0096 0.1069 0.3811; neighbours 1 P at 1.51 Å, 1 Co at 1.88 Å
O ×8 at 0.8243 0.9092 0.1805; neighbours 1 P at 1.52 Å, 1 Co at 1.86 Å
Volume 106.1 Å³ per formula unit, formation energy -430 kcal/mol

Co3P4O14
Space group P-1 (No. 2), 21 atoms in the conventional cell
Cell: a = 5.705 Å, b = 6.657 Å, c = 7.301 Å, α = 74.64 °, β = 73.83 °, γ = 72.45 °
Co ×2 at 0.2479 0.4555 0.3380; neighbours 5 O at 1.88–2.10 Å
Co ×1 at 0.0000 0.0000 0.0000; neighbours 4 O at 1.97–2.06 Å
=====
(end of the data)

    Researcher                              GenØk-Center for Biosafety, Tromsø, Norway 2009-2010

    General Dental Practioner      Private clinic   2000-2007